ShootMania Storm presents itself as a simple, even minimalist FPS, which rides on a very simple handling and game modes that have made the reputation of these first-person action games through the ages. Eyeing more on the side of competitive FPS like Unreal tournament or Quake, ShootMania Storm nevertheless offers its own identity, with a reworked dimension in terms of gameplay. Using the traditional keyboard/mouse duo, ShootMania Storm will not strain your memory; because apart from the zqsd movement keys, you will use the left click of the mouse to shoot and the right click for almost everything else. Indeed, a click makes you jump while holding the button gives you a speed boost reminiscent of Tribes Ascend's JetPack. This same key will also allow you to use secondary weapon modes. This refined gameplay, we find it absolutely everywhere! For example, kills don't count in the game and what determines your score is how many times you manage to hit your opponent, with points being awarded for each hit, with the ability to do combos. Thus, a hit is worth 1 point but if you hit your opponent twice in a row, your second hit will give you 2 points. If you make three hits in a row, the first will be worth 1 point, the second 2 and the third 3… And so on. A mechanism that therefore rewards precision and parsimony in shooting, since there is no question here of watering your target by betting on the number of shots to do the job for you.
An ingenious weapon system
Moreover, the weapons forbid you this type of game, since the ammunition is granted in proportion to the time. Thus, with the basic blaster, you are entitled to 4 shots in 4 seconds; a nifty mechanic that allows you to fire your shots in bursts. Running out of ammunition is therefore not a problem in itself, because it is by using your shots sparingly that you will achieve something. The mechanics are the same for the other weapons, and besides, another innovation of the gameplay, you will not be able to choose your weapons, the latter being attributed according to the surfaces you will walk on. For example outdoors, you will be entitled to the Blaster, in covered places (tunnels or other), you will have a grenade launcher, much more devastating, but with slow projectiles, and which takes its time to reload its ammunition.
Pasted in at this point: a data listing
/*
Crystal structure (calculated, ±5 kJ/mol per atom)

### SmAu2Hg
Space group Fm-3m (No. 225), 16 atoms in the conventional cell
Cell: a = 6.933 Å
Sm ×4 at 0.5000 0.5000 0.5000; neighbours 8 Au at 3.00 Å, 6 Hg at 3.47 Å, 12 Sm at 4.90 Å
Hg ×4 at 0.0000 0.0000 0.0000; neighbours 8 Au at 3.00 Å, 6 Sm at 3.47 Å
Au ×8 at 0.2500 0.7500 0.7500; neighbours 4 Sm at 3.00 Å, 4 Hg at 3.00 Å
Volume 83.3 Å³ per formula unit, formation energy −238 kJ/mol

* * *

Crystal structure (±1.2 kcal/mol per atom)

### NdAu2Hg
Space group Fm-3m (No. 225), 16 atoms in the conventional cell
Cell: a = 6.978 Å
Nd ×4 at 0.0000 0.5000 0.5000; neighbours 8 Au at 3.02 Å, 6 Hg at 3.49 Å, 12 Nd at 4.93 Å
Hg ×4 at 0.0000 0.5000 0.0000; neighbours 8 Au at 3.02 Å, 6 Nd at 3.49 Å
Au ×8 at 0.7500 0.2500 0.2500; neighbours 4 Hg at 3.02 Å, 4 Nd at 3.02 Å
Volume 84.9 Å³ per formula unit, formation energy −57 kcal/mol
Same arrangement of atoms: CeAu2In

* * *

Crystal structures (±0.05 eV/atom)

HgB4O7
Space group Pmn2_1 (No. 31), 24 atoms in the conventional cell
Cell: a = 10.611 Å, b = 4.356 Å, c = 4.165 Å
Hg ×2 at 0.5000 0.1781 0.3960
B ×4 at 0.1204 0.3269 0.4089
B ×4 at 0.7509 0.1743 0.9300
O ×4 at 0.8666 0.2725 0.0680
O ×4 at 0.1385 0.6485 0.4860
O ×4 at 0.2238 0.1375 0.5721
O ×2 at 0.0000 0.2226 0.5192
Volume 96.3 Å³ per formula unit, formation energy -2.319 eV/atom

Hf2RuRh
Space group Fm-3m (No. 225), 16 atoms in the conventional cell
Cell: a = 6.453 Å
Hf ×8 at 0.7500 0.7500 0.7500
Ru ×4 at 0.0000 0.0000 0.5000
Rh ×4 at 0.0000 0.0000 0.0000
Volume 67.2 Å³ per formula unit, formation energy -0.841 eV/atom

WCo
Space group Pm-3m (No. 221), 2 atoms in the conventional cell
Cell: a = 2.993 Å
Co ×1 at 0.0000 0.0000 0.0000
W ×1 at 0.5000 0.5000 0.5000
Volume 26.8 Å³ per formula unit, formation energy 0.298 eV/atom

Mn5SnO8
Space group C222_1 (No. 20), 56 atoms in the conventional cell
Cell: a = 8.504 Å, b = 8.522 Å, c = 8.995 Å
Mn ×4 at 0.7435 0.0000 0.5000
Mn ×8 at 0.3799 0.3731 0.8730
Mn ×8 at 0.3767 0.8696 0.3695
Sn ×4 at 0.5000 0.2369 0.2500
O ×8 at 0.3616 0.6268 0.8716
O ×8 at 0.3702 0.1051 0.3809
O ×8 at 0.1254 0.8530 0.8706
O ×8 at 0.6006 0.8727 0.3676
Volume 163.0 Å³ per formula unit, formation energy -1.990 eV/atom

* * *

Crystal structure (±3 kJ/mol per atom)

### Ba2HgS3
Space group Pnma (No. 62), 24 atoms in the conventional cell
Cell: a = 8.875 Å, b = 4.319 Å, c = 17.169 Å
Ba ×4 at 0.2581 0.7500 0.0395; neighbours 7 S at 3.10–3.36 Å
Ba ×4 at 0.4244 0.7500 0.7848; neighbours 7 S at 3.19–3.29 Å
Hg ×4 at 0.6256 0.2500 0.6334; neighbours 4 S at 2.53–2.57 Å
S ×4 at 0.8108 0.7500 0.2780; neighbours 1 Hg at 2.55 Å, 5 Ba at 3.17–3.19 Å
S ×4 at 0.9855 0.7500 0.9041; neighbours 2 Hg at 2.57 Å, 4 Ba at 3.21–3.36 Å
S ×4 at 0.6150 0.7500 0.0720; neighbours 1 Hg at 2.53 Å, 5 Ba at 3.10–3.29 Å
Volume 164.5 Å³ per formula unit, formation energy -1023 kJ/mol

* * *

Polymorphs of Ca2HgBi (±7 meV/atom)

a) Amm2, 118.4 Å³ per formula unit, relative energy 0 meV/atom
   Ca: 4 Hg at 3.22 Å, 3 Bi at 3.24–3.39 Å, 6 Ca at 3.87–4.16 Å
   Ca: 3 Hg at 3.08–3.52 Å, 4 Bi at 3.25 Å, 6 Ca at 3.87–4.16 Å
   Hg: 7 Ca at 3.08–3.52 Å, 2 Bi at 3.12 Å
   Bi: 2 Hg at 3.12 Å, 7 Ca at 3.24–3.39 Å

b) Fm-3m, 114.0 Å³ per formula unit, relative energy 54 meV/atom
   Ca: 4 Hg at 3.33 Å, 4 Bi at 3.33 Å, 6 Ca at 3.85 Å
   Hg: 8 Ca at 3.33 Å
   Bi: 8 Ca at 3.33 Å

* * *

Polymorphs of MgHg2Bi2O6
*/
Back to the piece.
The mechanics are the same for the other weapons, and besides, another innovation of the gameplay, you will not be able to choose your weapons, the latter being attributed according to the surfaces you will walk on.
Following the same pattern, gray metal platforms will allow you to use the sniper rifle largely inspired by Quake's Railgun. This is where the playing surface system becomes awesome, preventing snipers from camping anywhere, and therefore requiring dynamic use of the weapon. Indeed, there is no question of camping on a completely open platform, and it is therefore advisable to arrive at full speed in the area, adjust and fire your Railgun shot before leaving as quickly as possible. The coating system is not limited to weapons since your movements will also be conditioned by the terrain. On dirt, your speed will be low, but if you use the marked paths, then you can reach speeds worthy of Need For Speed. A speed that will be used to activate jumpers and other springboards in order to reach the smallest corners of the map. If this mechanism made of shackles is repulsive at first, it ultimately proves to be formidable in its efficiency, allowing extremely dynamic and rhythmic gameplay. As ammunition often runs out, only your ability to move can save your life.
E-sports or Casual: choose!
Unrelated to the piece above, a data listing:
+++
## Lowest-energy products of mixtures of solids, 0 K (calculated, machine-learned potential)

Pr2Te3 + 3 Ca → 2 Pr + 3 CaTe   -2.76 ± 0.3 eV
CuO + Sc2O3: no products of lower energy found
Tl2O3 + Yb2O3: no products of lower energy found
As2Se3 + 3 Zn → 2 As + 3 ZnSe   -4.83 ± 0.3 eV
CaTe + PtTe2: no products of lower energy found
LaBr3 + CeBr3: no products of lower energy found
AcCl3 + YbCl3: no products of lower energy found
ScF3 + InF3: no products of lower energy found


3 Nb2O5 + 5 Rb = Nb + 5 RbNbO3
Formation energies (eV): Nb2O5 -19.887; Rb 0.000; Nb 0.000; RbNbO3 -13.560.
ΔE = 1×(0.000) + 5×(-13.560) − 3×(-19.887) − 5×(0.000) ≈ -8.14 ± 0.5 eV

PbO + Y2O3: no products of lower energy found

KI + Nb: no products of lower energy found

PdCl2 + Mn = Pd + MnCl2
Formation energies (eV): PdCl2 -1.87; Mn 0.00; Pd 0.00; MnCl2 -5.12.
ΔE = 1×(0.00) + 1×(-5.12) − 1×(-1.87) − 1×(0.00) = -3.25 ± 0.08 eV

PbSe + SrSe: no products of lower energy found

TmN + Ta3N5: no products of lower energy found

FeF2 + ThF4: no products of lower energy found

3 PdCl2 + 2 Ac = 3 Pd + 2 AcCl3
Formation energies (eV): PdCl2 -1.869; Ac 0.000; Pd 0.000; AcCl3 -11.493.
ΔE = 3×(0.000) + 2×(-11.493) − 3×(-1.869) − 2×(0.000) ≈ -17.38 ± 0.2 eV

Ho2Te3 + Mo: no products of lower energy found

PCl3 + Ti = P + TiCl3
Formation energies (eV): PCl3 -3.31; Ti 0.00; P 0.00; TiCl3 -7.49.
ΔE = 1×(0.00) + 1×(-7.49) − 1×(-3.31) − 1×(0.00) = -4.18 ± 0.1 eV


CaO + V: no products of lower energy found

Rh2O3 + 3 Cd = 2 Rh + 3 CdO
Formation energies (eV): Rh2O3 -4.28; Cd 0.00; Rh 0.00; CdO -2.66.
ΔE = 2×(0.00) + 3×(-2.66) − 1×(-4.28) − 3×(0.00) = -3.70 ± 0.16 eV

3 XeF2 + 2 Tb = 3 Xe + 2 TbF3
Formation energies (eV): XeF2 -1.57; Tb 0.00; Xe 0.00; TbF3 -17.60.
ΔE = 3×(0.00) + 2×(-17.60) − 3×(-1.57) − 2×(0.00) = -30.49 ± 0.2 eV

TmBr3 + KBr: no products of lower energy found

Zr3N4 + GdN: no products of lower energy found

CeF4 + Au: no products of lower energy found


# Ternary sulfides from La2S3 and sulfides of the alkaline earth metals (computed, machine-learned potential, ±4 kcal/mol)

element  reaction                reaction energy per formula unit formed (kcal/mol)
Ca       CaS + La2S3 -> CaLa2S4  1
Sr       SrS + La2S3 -> SrLa2S4  -3
Ba       BaS + La2S3 -> BaLa2S4  -2


# Ternary sulfides from Nd2S3 and sulfides of the alkaline earth metals

| element | reaction | reaction energy per formula unit formed (kcal/mol) |
| --- | --- | --- |
| Ca | CaS + Nd2S3 → CaNd2S4 | 2 |
| Sr | SrS + Nd2S3 → SrNd2S4 | 0 |
| Ba | BaS + Nd2S3 → BaNd2S4 | -3 |


# Ternary chlorides from AlCl3 and chlorides of the alkaline earth metals (±8 kJ/mol)

element,reaction,reaction energy per formula unit formed (kJ/mol),change in volume (%)
Mg,MgCl2 + 2 AlCl3 → MgAl2Cl8,8,17.0
Ca,CaCl2 + 2 AlCl3 → CaAl2Cl8,-10,20.5
Sr,SrCl2 + 2 AlCl3 → SrAl2Cl8,-30,15.9
Ba,BaCl2 + 2 AlCl3 → BaAl2Cl8,-32,24.7
+++
On the menu of game modes, three are cut for the competition, putting the skill of the players to the test. The "Jous"t mode offers 1 vs 1 clashes organized by groups, in which players must go from one point to another to reload their weapon, the first to 7 points with a 2-point lead wins the round. The "Elite" mode is more inventive by offering a 1 vs 3 format in which an attacker equipped with the Railgun and powerful armor must score against three defenders. Then the "Heroes" mode, which on a 5 vs 5 basis uses the same concept of "Capture The Point". Beyond these competitive modes, the average player will be delighted to see that Nadeo has thought of him with a host of fun modes. The "Royal" mode is one of these, offering a full-fledged battle royale, in which participants are forced by a tornado to reach the center of the map, the last survivor winning the game. A "Time Attack" mode is also present for speed freaks and is similar to a speed race across the map, surely reminiscent of Trackmania. If the standard modes don't suit you, you can also take a look at the community servers which offer many challenging modes like JailBreak, which transforms ShootMania Storm into a giant dodgeball.
The Nadeo community being very large, the number of mods should also grow very quickly, especially when we know that the studio has integrated the creation tools directly into the game. We can thus record our own replays, without going through software. third of the Fraps type. A very complete map editor is obviously included, and by pushing a little further, you can edit the rules of the game in order to create your own mods that you can submit and share with the community. So obviously not everything is rosy and ShootMania Storm also has its faults, and at the top of the list we must place the infamous ManiaPlanet interface which has really been botched. Between launcher, community hub and game catalog, Ubisoft's interface really does not convince and we remember why Steam took 10 years to become the platform it is. For the game itself, if the graphics are not great, they remain quite drinkable, and in the context of an e-sport game, the desire to make the title accessible to as many people as possible is understandable, the configuration required attests to this. The price to pay will therefore be the lack of modeling for the weapons or the player you play, but these flaws remain relatively minor. Some bugs are also to be noted when looking well, but the realization remains generally of good quality.